[Input]
=====
## Relaxed crystal structures (calculated, machine-learned potential, ±0.03 eV/atom)

### AgAsN16S16O8F6
Space group P-1 (No. 2), 96 atoms in the conventional cell
Cell: a = 11.294 Å, b = 11.795 Å, c = 12.409 Å, α = 66.04 °, β = 83.30 °, γ = 88.52 °
Ag ×2 at 0.8257 0.3745 0.6287
As ×2 at 0.1935 0.6287 0.8799
S ×2 at 0.6676 0.5282 0.3914
S ×2 at 0.7016 0.7108 0.1352
S ×2 at 0.9644 0.6825 0.1466
S ×2 at 0.8843 0.1469 0.5094
S ×2 at 0.5666 0.1408 0.3795
S ×2 at 0.7669 0.9632 0.4401
S ×2 at 0.6580 0.5844 0.7041
S ×2 at 0.5800 0.6401 0.9002
S ×2 at 0.7908 0.8151 0.7901
S ×2 at 0.6215 0.2475 0.8714
S ×2 at 0.5707 0.0492 0.1198
S ×2 at 0.8360 0.0196 0.1136
S ×2 at 0.8795 0.6560 0.3807
S ×2 at 0.6398 0.1772 0.5723
S ×2 at 0.9007 0.6138 0.7240
S ×2 at 0.8071 0.0811 0.8733
N ×2 at 0.7923 0.5341 0.4365
N ×2 at 0.6495 0.6180 0.2641
N ×2 at 0.8430 0.7253 0.1005
N ×2 at 0.9731 0.6303 0.2837
N ×2 at 0.7785 0.2264 0.5334
N ×2 at 0.8576 0.0357 0.4796
N ×2 at 0.6442 0.0253 0.3989
N ×2 at 0.5875 0.2243 0.4462
N ×2 at 0.7913 0.5318 0.7279
N ×2 at 0.8791 0.7353 0.7411
N ×2 at 0.6654 0.7540 0.8595
N ×2 at 0.5935 0.5487 0.8374
N ×2 at 0.7505 0.2189 0.8270
N ×2 at 0.5594 0.1591 0.9930
N ×2 at 0.7009 0.0062 0.1545
N ×2 at 0.8814 0.0773 0.9783
O ×2 at 0.9494 0.6494 0.4720
O ×2 at 0.8134 0.7652 0.3243
O ×2 at 0.5849 0.2488 0.6325
O ×2 at 0.6341 0.0443 0.6317
O ×2 at 0.6046 0.5078 0.6581
O ×2 at 0.6632 0.7163 0.6377
O ×2 at 0.8933 0.0823 0.7794
O ×2 at 0.7135 0.9880 0.9191
F ×2 at 0.2000 0.4881 0.9994
F ×2 at 0.0460 0.6393 0.9246
F ×2 at 0.1877 0.7693 0.7594
F ×2 at 0.3420 0.6185 0.8348
F ×2 at 0.1567 0.5532 0.7940
F ×2 at 0.2333 0.7061 0.9630
Volume 749.9 Å³ per formula unit, formation energy -0.184 eV/atom

---

### KSbF6
Space group Ia-3 (No. 206), 64 atoms in the conventional cell
Cell: a = 10.072 Å
K ×8 at 0.5000 0.0000 0.5000
Sb ×8 at 0.7500 0.2500 0.2500
F ×48 at 0.8898 0.3583 0.3091
Volume 127.7 Å³ per formula unit, formation energy -2.733 eV/atom
Same arrangement of atoms: AgSbF6

---

### AlFe3F15
Space group P2_1 (No. 4), 38 atoms in the conventional cell
Cell: a = 4.880 Å, b = 10.350 Å, c = 9.997 Å, β = 100.23 °
Al ×2 at 0.0330 0.7736 0.3011
Fe ×2 at 0.3507 0.4660 0.9586
Fe ×2 at 0.4180 0.5064 0.5990
Fe ×2 at 0.5450 0.5221 0.2553
F ×2 at 0.8971 0.8351 0.1443
F ×2 at 0.1049 0.7499 0.7941
F ×2 at 0.7659 0.6735 0.3328
F ×2 at 0.3101 0.4044 0.1301
F ×2 at 0.1139 0.3958 0.5995
F ×2 at 0.4388 0.4545 0.4173
F ×2 at 0.4093 0.5330 0.7929
F ×2 at 0.7025 0.6022 0.6126
F ×2 at 0.5771 0.5872 0.0738
F ×2 at 0.9347 0.0623 0.0475
F ×2 at 0.7742 0.1450 0.7442
F ×2 at 0.7975 0.1347 0.4576
F ×2 at 0.3775 0.8634 0.0434
F ×2 at 0.1405 0.9301 0.7153
F ×2 at 0.3497 0.8608 0.3470
Volume 248.5 Å³ per formula unit, formation energy -2.247 eV/atom

---

### RbLiMoO5
Space group Pbca (No. 61), 64 atoms in the conventional cell
Cell: a = 6.764 Å, b = 12.569 Å, c = 11.717 Å
Rb ×8 at 0.8713 0.6047 0.6632
Li ×8 at 0.0893 0.6733 0.4114
Mo ×8 at 0.1327 0.8679 0.6331
O ×8 at 0.0350 0.7814 0.5229
O ×8 at 0.9741 0.9743 0.6575
O ×8 at 0.1621 0.7934 0.7601
O ×8 at 0.3633 0.9181 0.5876
O ×8 at 0.2627 0.6416 0.5471
Volume 124.5 Å³ per formula unit, formation energy -1.628 eV/atom

---

### KNa2TbSi8O24
Space group P-1 (No. 2), 72 atoms in the conventional cell
Cell: a = 6.535 Å, b = 13.540 Å, c = 13.760 Å, α = 118.83 °, β = 90.49 °, γ = 90.72 °
K ×1 at 0.0000 0.0000 0.5000
K ×1 at 0.0000 0.5000 0.0000
Na ×2 at 0.9490 0.7263 0.7569
Na ×2 at 0.5196 0.1192 0.1059
Tb ×1 at 0.0000 0.5000 0.5000
=====

[To do]
Give each line before this that contains "the".

[Result]
Space group P-1 (No. 2), 96 atoms in the conventional cell
Space group Ia-3 (No. 206), 64 atoms in the conventional cell
Space group P2_1 (No. 4), 38 atoms in the conventional cell
Space group Pbca (No. 61), 64 atoms in the conventional cell
Space group P-1 (No. 2), 72 atoms in the conventional cell